<<<
# Reaction energies between solids at 0 K (calculated, machine-learned potential)

2 TiO2 + 3 K2O -> K6Ti2O7
Formation energies (kcal/mol): TiO2 -226.75; K2O -83.67; K6Ti2O7 -839.22.
ΔE = 1×(-839.22) − 2×(-226.75) − 3×(-83.67) ≈ -135 ± 6 kcal/mol

SiO2 + Ho2O3 -> Ho2SiO5
Formation energies (kcal/mol): SiO2 -220.3; Ho2O3 -451.2; Ho2SiO5 -688.6.
ΔE = 1×(-688.6) − 1×(-220.3) − 1×(-451.2) ≈ -17 ± 3 kcal/mol

Li2O + CoO -> Li2CoO2
Formation energies (kcal/mol): Li2O -143.6; CoO -55.6; Li2CoO2 -200.0.
ΔE = 1×(-200.0) − 1×(-143.6) − 1×(-55.6) ≈ -1 ± 1.9 kcal/mol

RbF + PbF2 -> RbPbF3
Formation energies (kcal/mol): RbF -133; PbF2 -161; RbPbF3 -296.
ΔE = 1×(-296) − 1×(-133) − 1×(-161) = -2 ± 0.8 kcal/mol

---

# Polymorphs of Ti9O10 (±3 kcal/mol)

1) Cm, 224.8 Å³ per formula unit, relative energy 19.7 kcal/mol
   Ti: 4 to 6 O at 1.97–2.33 Å, 1 to 4 Ti at 2.59–2.74 Å
   O: 4 to 5 Ti at 1.97–2.33 Å
2) P-1, 196.3 Å³ per formula unit, relative energy 0.0 kcal/mol
   Ti: 4 to 7 O at 1.97–2.54 Å, 2 to 7 Ti at 2.43–2.90 Å
   O: 4 to 6 Ti at 1.97–2.54 Å

---

# Crystal structure (±3 kJ/mol per atom)

Ti3O7
Space group C2/m (No. 12), 40 atoms in the conventional cell
Cell: a = 21.248 Å, b = 3.724 Å, c = 8.939 Å, β = 107.43 °
Ti ×4 at 0.3038 0.5000 0.6217; neighbours 6 O at 1.81–2.17 Å
Ti ×4 at 0.3037 0.5000 0.2882; neighbours 6 O at 1.81–2.17 Å
Ti ×4 at 0.3039 0.5000 0.9551; neighbours 6 O at 1.81–2.17 Å
O ×4 at 0.3548 0.5000 0.4913; neighbours 2 Ti at 1.81 Å
O ×4 at 0.3548 0.5000 0.1581; neighbours 2 Ti at 1.81 Å
O ×4 at 0.3549 0.5000 0.8247; neighbours 2 Ti at 1.81 Å
O ×4 at 0.0104 0.0000 0.5707; neighbours 1 O at 1.21 Å
O ×4 at 0.2742 0.0000 0.6006; neighbours 4 Ti at 1.96–2.17 Å
O ×4 at 0.2742 0.0000 0.9339; neighbours 4 Ti at 1.96–2.17 Å
O ×4 at 0.2258 0.5000 0.7328; neighbours 4 Ti at 1.96–2.17 Å
Volume 168.7 Å³ per formula unit, formation energy -2757 kJ/mol

---

# Lowest-energy products of mixtures of solids, 0 K

TiO2 + WO3: no products of lower energy found

LaBr3 + Lu: no products of lower energy found

Cs2Te + Mn: no products of lower energy found

SrCl2 + RuCl3: no products of lower energy found

PrN + ErN: no products of lower energy found

3 CdF2 + 2 Lu ⟶ 3 Cd + 2 LuF3
Formation energies (eV): CdF2 -7.311; Lu 0.000; Cd 0.000; LuF3 -17.445.
ΔE = 3×(0.000) + 2×(-17.445) − 3×(-7.311) − 2×(0.000) ≈ -12.96 ± 0.2 eV

HfSe2 + Mo: no products of lower energy found

EuO + 3 Mg ⟶ Mg2Eu + MgO
Formation energies (eV): EuO -6.179; Mg 0.000; Mg2Eu -0.395; MgO -6.257.
ΔE = 1×(-0.395) + 1×(-6.257) − 1×(-6.179) − 3×(0.000) ≈ -0.47 ± 0.1 eV

IrBr3 + AuBr3: no products of lower energy found

SiF4 + 2 Ba ⟶ Si + 2 BaF2
Formation energies (eV): SiF4 -17.15; Ba 0.00; Si 0.00; BaF2 -12.58.
ΔE = 1×(0.00) + 2×(-12.58) − 1×(-17.15) − 2×(0.00) = -8.01 ± 0.14 eV

---

# L2TiO5, L = Pr, Nd, Sm, Eu, Gd, Tb, Dy, Ho, Er, Tm and Lu, space group Pnma (No. 62) (±0.03 eV/atom)

- Pr2TiO5: a 10.748 Å, b 3.838 Å, c 11.350 Å, L–O distance 2.35 Å, formation energy -3.673 eV/atom
- Nd2TiO5: a 10.663 Å, b 3.812 Å, c 11.347 Å, L–O distance 2.34 Å, formation energy -3.682 eV/atom
- Sm2TiO5: a 10.529 Å, b 3.768 Å, c 11.309 Å, L–O distance 2.31 Å, formation energy -3.686 eV/atom
- Eu2TiO5: a 10.490 Å, b 3.751 Å, c 11.281 Å, L–O distance 2.30 Å, formation energy -3.477 eV/atom
- Gd2TiO5: a 10.426 Å, b 3.732 Å, c 11.291 Å, L–O distance 2.30 Å, formation energy -3.702 eV/atom
- Tb2TiO5: a 10.360 Å, b 3.706 Å, c 11.249 Å, L–O distance 2.28 Å, formation energy -3.722 eV/atom
>>>

Count the lines before this that hold "WO3".

1